Review of ‘Wilde About Oscar’ – Tuesday 21st November 2023 a Virtual Tour by Simon Whitehouse

For the first Virtual Tour of the season, we were taken by our excellent guide, Simon Whitehouse, on a journey through the life of Oscar Wilde: Writer, Wit and First Modern celebrity.

Born in Dublin on 16th October 1854 to eccentric parents – Dr William Wilde, an ear, eye and throat specialist to Queen Victoria, and Jane Speranza Wilde, a published poet and nationalist, Oscar grew up being encouraged to sit and listen to the conversations at his mother’s very popular soirees. He was extremely bright, first attending Trinity College Dublin and then Oxford where he was influenced by the likes of Walter Pater and John Ruskin. He gained a double first in Classics and decided he was going to become ‘a poet, a dramatist, famous and notorious’.

Next comes numbers from a calculation. The text continues afterwards.
~~~
Li6Cr2O7 polymorphs (calculated, from a machine-learned potential, ±10 kJ/mol)

A) C2/c, 126.6 Å³ per formula unit, energy above the lowest 0.0 kJ/mol; a = 9.722 Å, b = 5.624 Å, c = 9.440 Å, β = 101.2 °
   Li (0.571, 0.097, 0.616): 5 O at 1.92–2.08 Å
   Li (0.567, 0.646, 0.602): 5 O at 1.98–2.04 Å
   Li (0.203, 0.874, 0.882): 5 O at 1.93–2.06 Å
   Cr (0.686, 0.881, 0.871): 6 O at 1.79–2.00 Å
   O (0.624, 0.113, 0.972): 1 Cr at 1.79 Å, 5 Li at 1.92–1.98 Å
   O (0.137, 0.864, 0.506): 2 Cr at 1.88–2.00 Å, 4 Li at 2.00–2.06 Å
   O (0.246, 0.121, 0.751): 4 Li at 1.96–2.02 Å, 2 Cr at 1.97–2.00 Å
   O (0.500, 0.851, 0.750): 2 Cr at 1.95 Å, 4 Li at 2.02–2.08 Å

B) P2_1/c, 126.7 Å³ per formula unit, energy above the lowest 1.1 kJ/mol; a = 4.955 Å, b = 5.685 Å, c = 9.612 Å, β = 110.6 °
   Li (0.267, 0.276, 0.634): 5 O at 1.94–2.04 Å
   Li (0.264, 0.724, 0.633): 5 O at 1.94–1.99 Å
   Li (0.697, 1.000, 0.631): 5 O at 1.93–2.13 Å
   Cr (0.758, 0.501, 0.634): 6 O at 1.79–2.04 Å
   O (0.000, 0.500, 0.500): 4 Li at 1.94 Å, 2 Cr at 2.04 Å
   O (0.513, 0.274, 0.503): 2 Cr at 1.91–1.98 Å, 4 Li at 1.99–2.06 Å
   O (0.552, 0.500, 0.753): 1 Cr at 1.79 Å, 5 Li at 1.93–1.96 Å
   O (0.993, 0.750, 0.742): 2 Cr at 1.89–1.99 Å, 4 Li at 1.99–2.13 Å

C) P2/c, 153.1 Å³ per formula unit, energy above the lowest 41.9 kJ/mol; a = 7.786 Å, b = 4.934 Å, c = 8.868 Å, β = 116.0 °
   Li (0.337, 0.200, 0.625): 4 O at 1.94–2.00 Å
   Li (0.582, 0.804, 0.636): 5 O at 2.02–2.28 Å
   Li (0.069, 0.811, 0.666): 4 O at 1.90–2.02 Å
   Cr (0.781, 0.315, 0.592): 4 O at 1.74–1.84 Å
   O (0.278, 0.804, 0.611): 1 Cr at 1.75 Å, 4 Li at 1.90–2.28 Å
   O (0.591, 0.223, 0.634): 1 Cr at 1.74 Å, 4 Li at 1.95–2.18 Å
   O (0.814, 0.668, 0.601): 1 Cr at 1.76 Å, 4 Li at 1.94–2.07 Å
   O (0.000, 0.155, 0.750): 2 Cr at 1.84 Å, 2 Li at 2.02 Å


Crystal structures (±3 kJ/mol per atom)

### Li4Cr3Nb2V3O16
Space group P1 (No. 1), 28 atoms in the conventional cell
Cell: a = 5.854 Å, b = 5.854 Å, c = 9.523 Å, α = 89.47 °, β = 89.32 °, γ = 60.00 °
Li ×1 at 0.3309 0.3351 0.0976; neighbours 4 O at 1.94–1.97 Å
Li ×1 at 0.0008 0.9967 0.0083; neighbours 4 O at 1.77–1.96 Å
Li ×1 at 0.0021 0.9967 0.5087; neighbours 4 O at 1.76–1.96 Å
Li ×1 at 0.6644 0.6686 0.6004; neighbours 4 O at 1.95–1.98 Å
Nb ×1 at 0.3318 0.3299 0.5079; neighbours 6 O at 1.93–2.10 Å
Nb ×1 at 0.6641 0.6639 0.0063; neighbours 6 O at 1.92–2.10 Å
V ×1 at 0.6560 0.1760 0.7826; neighbours 6 O at 1.93–2.11 Å
V ×1 at 0.8236 0.8325 0.2840; neighbours 6 O at 1.94–2.11 Å, 1 V at 2.83 Å
V ×1 at 0.8324 0.3442 0.2829; neighbours 6 O at 1.94–2.10 Å, 1 V at 2.83 Å
Cr ×1 at 0.1688 0.6593 0.7853; neighbours 6 O at 1.94–2.06 Å
Cr ×1 at 0.1711 0.1700 0.7848; neighbours 6 O at 1.94–2.05 Å
Cr ×1 at 0.3406 0.8278 0.2853; neighbours 6 O at 1.94–2.05 Å
O ×1 at 0.1643 0.6669 0.4061; neighbours 1 Li at 1.94 Å, 1 Nb at 1.96 Å, 1 Cr at 2.05 Å, 1 V at 2.09 Å
O ×1 at 0.0367 0.4834 0.6605; neighbours 1 Li at 1.98 Å, 2 Cr at 1.98 Å, 1 Nb at 2.08 Å
O ×1 at 0.3334 0.3308 0.8937; neighbours 1 V at 1.94 Å, 1 Li at 1.94 Å, 2 Cr at 1.95 Å
O ×1 at 0.0002 0.0013 0.6933; neighbours 1 Li at 1.76 Å, 1 V at 1.93 Å, 2 Cr at 1.94 Å
O ×1 at 0.9999 0.0011 0.1936; neighbours 1 Li at 1.77 Å, 2 V at 1.94 Å, 1 Cr at 1.94 Å
O ×1 at 0.1733 0.1619 0.4065; neighbours 1 Nb at 1.93 Å, 1 Li at 1.95 Å, 1 Cr at 2.05 Å, 1 V at 2.10 Å
O ×1 at 0.4787 0.4838 0.6583; neighbours 1 Li at 1.95 Å, 1 V at 1.96 Å, 1 Cr at 1.98 Å, 1 Nb at 2.10 Å
~~~
(end of the data)

Wilde in top hat, Lily in white next to him. By William Powell Frith

Oscar mixed with many influential people. He became a good friend of Lily Langtree who, as mistress to Bertie the Prince of Wales, was able to introduce him to a new circle of friends. Representing the aesthetic movement he become famous for the flamboyant way in which he dressed.

# Polymorphs of MgCe2 (computed, ±1.9 kJ/mol)

1) Cmcm, 92.7 Å³ per formula unit, relative energy 0.0 kJ/mol; a = 3.761 Å, b = 17.487 Å, c = 5.636 Å
   Ce (0.500, 0.912, 0.250): 6 Mg at 3.34–3.40 Å, 8 Ce at 3.70–4.17 Å
   Ce (0.000, 0.730, 0.250): 2 Mg at 3.37 Å, 10 Ce at 3.46–3.76 Å
   Mg (0.500, 0.570, 0.250): 8 Ce at 3.34–3.40 Å
2) Amm2, 84.7 Å³ per formula unit, relative energy 7.3 kJ/mol; a = 5.809 Å, b = 3.374 Å, c = 17.296 Å
   Ce (0.500, 0.000, 0.004): 10 Ce at 3.25–3.50 Å, 2 Mg at 3.67 Å
   Ce (0.500, 0.500, 0.181): 12 Ce at 3.27–5.06 Å, 4 Mg at 3.43 Å
   Ce (0.500, 0.000, 0.343): 8 Ce at 3.25–4.51 Å, 6 Mg at 3.40–3.57 Å
   Ce (0.000, 0.500, 0.043): 4 Mg at 3.37–3.54 Å, 14 Ce at 3.37–5.06 Å
   Mg (0.000, 0.500, 0.374): 4 Mg at 3.12–3.37 Å, 8 Ce at 3.37–3.67 Å
   Mg (0.000, 0.000, 0.222): 4 Mg at 3.12–3.37 Å, 8 Ce at 3.43–3.57 Å
3) C2/m, 85.3 Å³ per formula unit, relative energy 4.6 kJ/mol; a = 11.482 Å, b = 3.483 Å, c = 9.090 Å, β = 110.1 °
   Ce (0.676, 0.000, 0.117): 12 Ce at 3.30–4.80 Å, 3 Mg at 3.40–4.03 Å
   Ce (0.982, 0.000, 0.239): 11 Ce at 3.30–4.80 Å, 5 Mg at 3.39–3.84 Å
   Mg (0.835, 0.500, 0.446): 4 Mg at 3.03–3.48 Å, 8 Ce at 3.39–4.03 Å
4) P6_3/mmc, 85.9 Å³ per formula unit, relative energy 12.3 kJ/mol; a = 3.330 Å, c = 17.894 Å
   Ce (0.667, 0.333, 0.413): 12 Ce at 3.33–4.94 Å, 3 Mg at 3.50 Å
   Mg (0.333, 0.667, 0.250): 6 Mg at 3.33 Å, 6 Ce at 3.50 Å
5) P-6m2, 85.1 Å³ per formula unit, relative energy 13.2 kJ/mol; a = 3.316 Å, c = 17.870 Å
   Ce (0.667, 0.333, 0.500): 18 Ce at 3.32–4.92 Å
   Ce (0.000, 0.000, 0.327): 12 Ce at 3.32–4.92 Å, 3 Mg at 3.49 Å
   Ce (0.000, 0.000, 0.000): 6 Ce at 3.32 Å, 6 Mg at 3.50 Å
   Mg (0.667, 0.333, 0.164): 6 Mg at 3.32 Å, 6 Ce at 3.49 Å
6) Cmcm, 87.9 Å³ per formula unit, relative energy 10.2 kJ/mol; a = 3.445 Å, b = 18.107 Å, c = 5.638 Å
   Ce (0.500, 0.560, 0.250): 6 Mg at 3.42–3.50 Å, 12 Ce at 3.45–4.96 Å
   Ce (0.000, 0.733, 0.250): 4 Mg at 3.35–3.62 Å, 10 Ce at 3.36–4.68 Å
   Mg (0.500, 0.892, 0.250): 10 Ce at 3.35–3.62 Å, 2 Mg at 3.45 Å

---

# Polymorphs of MgCe2S4 (±5 kJ/mol)

1) Pnma, 189.4 Å³ per formula unit, relative energy 17.7 kJ/mol
   Ce: 6 S at 2.82–2.90 Å
   Mg: 4 S at 2.39–2.47 Å
   S: 1 Mg at 2.39–2.47 Å, 3 Ce at 2.82–2.90 Å
2) Pca2_1, 164.1 Å³ per formula unit, relative energy 0.0 kJ/mol
   Ce: 6 to 7 S at 2.76–3.12 Å
   Mg: 6 S at 2.50–2.85 Å
   S: 1 to 2 Mg at 2.50–2.85 Å, 3 to 4 Ce at 2.76–3.12 Å
3) I-42d, 151.3 Å³ per formula unit, relative energy 13.3 kJ/mol
   Ce: 8 S at 2.78–3.14 Å
   Mg: 4 S at 2.62 Å
   S: 1 Mg at 2.62 Å, 4 Ce at 2.78–3.14 Å
4) Fd-3m, 187.8 Å³ per formula unit, relative energy 44.9 kJ/mol
   Ce: 6 S at 2.84 Å
   Mg: 4 S at 2.51 Å
   S: 1 Mg at 2.51 Å, 3 Ce at 2.84 Å
5) Pnma, 178.1 Å³ per formula unit, relative energy 61.9 kJ/mol
   Ce: 6 S at 2.74–2.96 Å
   Mg: 5 S at 2.52–2.65 Å
   S: 0 to 3 Mg at 2.52–2.65 Å, 2 to 4 Ce at 2.74–2.96 Å

---

# Polymorphs of MgCe2Se4 (±7 meV/atom)

1) I-42d, 170.9 Å³ per formula unit, relative energy 20 meV/atom
   Ce: 8 Se at 2.90–3.24 Å
   Mg: 4 Se at 2.73 Å
   Se: 1 Mg at 2.73 Å, 4 Ce at 2.90–3.24 Å

2) Pca2_1, 185.7 Å³ per formula unit, relative energy 0 meV/atom
   Ce: 6 to 7 Se at 2.87–3.23 Å
   Mg: 6 Se at 2.63–2.95 Å
   Se: 1 to 2 Mg at 2.63–2.95 Å, 3 to 4 Ce at 2.87–3.23 Å

3) Pnma, 214.0 Å³ per formula unit, relative energy 30 meV/atom
   Ce: 6 Se at 2.94–3.01 Å
   Mg: 4 Se at 2.51–2.59 Å
   Se: 1 Mg at 2.51–2.59 Å, 3 Ce at 2.94–3.01 Å

---

# Polymorphs of MgCe2Ti4O12 (±3 kcal/mol)

Oscar self-published his first set of poems in 1881. These weren’t well received but he was undeterred by the negative publicity considering that any publicity was worthwhile. The Gilbert and Sullivan opera ‘Patience’, which opened at the Savoy theatre, is a satire of the aesthetic movement and it satirised Oscar but he didn’t mind and embraced the attention it gave him. His fame rose to such an extent that the Prince of Wales said ‘Not to be known by Oscar Wilde is not to be known’.

In 1881 Oscar went to New York and was supposedly asked if he had anything to declare? His reply is said to have been ‘Nothing but my genius’. He stayed in New York for a year and gave 170 lectures which made him a massive amount of money. The title of the lecture was “The Renaissance of Art’ which he later changed to ‘The Decorative Arts’. When he returned to England he gave lectures on ‘How to decorate you house in the aesthetic arts’ and became very influential.

In May 1884 he married Constance Lloyd with whom he had fallen in love. She was beautiful, bright and artistic. They lived in Tite Street, Chelsea, with the likes of John Singer Sergeant and Whistler living down the road. Oscar and Constance had two sons and he wrote stories for them including ‘The Happy Prince’ and ‘The Selfish Giant’. During this time he became a journalist and edited the magazine ‘The Woman’s World’.

In 1886, when he was 32 two years old, he met 17 year Robbie Ross, a gay man who set out to seduce Oscar and then introduced him to other gay men.

In 1899 Oscar was commissioned by JM Stoddart to write a story and he wrote his only novel ‘The Picture of Dorian Gray’ which first appeared as a novelette in Lippincott’s Monthly Magazine. It was not well received at the time and was subject to much controversy and criticism.

In 1891 Oscar embarked on a tumultuous relationship with Lord Alfred Douglas, Bosie, the son of The Marquis of Queensbury. Had they been discreet his life would have taken a different course but they weren’t and their, at the time, illegal behaviour shocked people and was considered to be ‘gross indecency’. The Marquis of Queensbury was very unhappy about it.

Oscar wrote his play ‘Salome’ in 1891. The original version was written in French. An English translation by Bosie appeared three years later (1894). Unfortunately the translation wasn’t particularly good. Aubrey Beardsley drew the images for the play. The play was banned under the censorship laws and didn’t appear in England until 1931. Strauss wrote an opera based on it which was far more popular.

George Alexander an actor manager who owned St James Theatre, hired Oscar to write and put on his plays. These were ‘Lady Windermere’s Fan’ (1892), ‘A Woman of No Importance, (1893)’, ‘An Ideal Husband’ (1895) and ‘The Importance of Being Ernest (1895). The plays  satirise the hypocrisy of the society of the day and are full of wit and wonderful characterisations. Lady Bracknell from the latter is one of the greatest characters in theatre. Few people will not have heard the line ‘A handbag!’

‘The Importance of Being Ernest’ opened to critical acclaim on the 14th February 1895. Four days later the Marquis of Queensbury left an open letter at Oscar’s club accusing him of sodomy. Oscar was incensed and, perhaps foolishly, decided to sue him for libel because he was sure that the Marquis would be unable to prove it, probably thinking that he was untouchable. Unbeknown to him, Queensbury had hired detectives to follow Oscar and they had spoken to the rent boys that Oscar had been involved with. The boys came forward to testify against him. Oscar’s libel case collapsed within 3 days and shortly afterwards he was arrested. On the 26th April 1895 he was in the dock defending himself against the charge of ‘gross indecency’. Initially the jury could not reach a verdict. By now Oscar was bankrupt and the house and its contents, including the children’s toys, were sold off.

The retrial lasted 5 days and Oscar was found guilty and sentenced to two years of hard labour. He spent the majority of his sentence in reading Gaol which was an awful prison. He wrote De Profundus (from the Depths) and the Ballad of Reading Gaol’.  Two of his greatest works, each was published under his prisoner number.

Released from prison Oscar adopted the pseudonym of Mr Sebastian. He moved to Paris where he survived for two years and died at the age of 46 with cerebral meningitis, which is thought to be a result of an ear injury he had gained on a treadmill in prison. He was initially buried in a pauper’s grave, but Robbie Ross later moved his remains to a tomb in Pere Lachaise Cemetry, Paris. Oscar’s mother died whilst he was in prison and his wife died shortly after his release. His children were adopted by his wife’s family.

'''
## Relaxed crystal structures (calculated, ±0.05 eV per atom)

TlHgAsS3
Space group Cmce (No. 64), 48 atoms in the conventional cell
Cell: a = 8.080 Å, b = 9.073 Å, c = 16.090 Å
Tl ×8 at 0.5000 0.1629 0.9499; neighbours 7 S at 3.08–3.47 Å
Hg ×8 at 0.7500 0.6732 0.2500; neighbours 4 S at 2.48–2.65 Å
As ×8 at 0.5000 0.9248 0.3927; neighbours 3 S at 2.23–2.26 Å
S ×16 at 0.2797 0.4220 0.8940; neighbours 1 As at 2.26 Å, 1 Hg at 2.48 Å, 3 Tl at 3.08–3.47 Å
S ×8 at 0.5000 0.3609 0.2410; neighbours 1 As at 2.23 Å, 2 Hg at 2.65 Å, 1 Tl at 3.37 Å
Volume 147.4 Å³ per formula unit, formation energy -1.66 eV per formula unit

HoAs3
Space group C2/m (No. 12), 16 atoms in the conventional cell
Cell: a = 10.282 Å, b = 5.973 Å, c = 5.534 Å, β = 96.60 °
Ho ×4 at 0.8491 0.5000 0.2545; neighbours 12 As at 2.95–3.54 Å, 6 Ho at 3.88–4.66 Å
As ×8 at 0.8952 0.2738 0.7764; neighbours 2 As at 2.58–2.70 Å, 4 Ho at 2.98–3.17 Å
As ×4 at 0.6841 0.5000 0.6565; neighbours 2 As at 2.58 Å, 4 Ho at 2.95–3.54 Å
Volume 84.4 Å³ per formula unit, formation energy -2.39 eV per formula unit


Ho3As
Space group I4/mmm (No. 139), 8 atoms in the conventional cell
Cell: a = 4.364 Å, c = 10.270 Å
Ho ×4 at 0.0000 0.5000 0.2500; neighbours 12 Ho at 3.09–4.36 Å, 4 As at 3.37 Å
Ho ×2 at 0.0000 0.0000 0.5000; neighbours 4 As at 3.09 Å, 12 Ho at 3.37–4.36 Å
As ×2 at 0.0000 0.0000 0.0000; neighbours 12 Ho at 3.09–3.37 Å
Volume 97.8 Å³ per formula unit, formation energy -1.97 eV per formula unit
Same arrangement of atoms: Er3P, Lu3Si

HoAs
Space group Fm-3m (No. 225), 8 atoms in the conventional cell
Cell: a = 5.758 Å
Ho ×4 at 0.0000 0.0000 0.0000; neighbours 6 As at 2.88 Å, 12 Ho at 4.07 Å
As ×4 at 0.5000 0.0000 0.0000; neighbours 6 Ho at 2.88 Å
Volume 47.7 Å³ per formula unit, formation energy -3.50 eV per formula unit
Same arrangement of atoms: TaC, VH, PuSb, RbSb

HoNiAs
Space group P-6m2 (No. 187), 3 atoms in the conventional cell
Cell: a = 4.018 Å, c = 3.814 Å
Ho ×1 at 0.0000 0.0000 0.0000; neighbours 6 As at 3.00 Å, 6 Ni at 3.00 Å, 8 Ho at 3.81–4.02 Å
Ni ×1 at 0.6667 0.3333 0.5000; neighbours 3 As at 2.32 Å, 6 Ho at 3.00 Å
As ×1 at 0.3333 0.6667 0.5000; neighbours 3 Ni at 2.32 Å, 6 Ho at 3.00 Å
Volume 53.3 Å³ per formula unit, formation energy -3.55 eV per formula unit
Same arrangement of atoms: LaCuSi, UCuSi, GdCuSi, SmPtP

Ho2NiAs2
Space group P6_3/mmc (No. 194), 10 atoms in the conventional cell
Cell: a = 4.072 Å, c = 13.933 Å
Ho ×4 at 0.6667 0.3333 0.3825; neighbours 6 As at 2.86–2.99 Å, 3 Ni at 2.99 Å, 10 Ho at 3.69–4.07 Å
Ni ×2 at 0.0000 0.0000 0.7500; neighbours 3 As at 2.35 Å, 6 Ho at 2.99 Å
As ×2 at 0.3333 0.6667 0.2500; neighbours 3 Ni at 2.35 Å, 6 Ho at 2.99 Å
As ×2 at 0.0000 0.0000 0.0000; neighbours 6 Ho at 2.86 Å
Volume 100.1 Å³ per formula unit, formation energy -7.06 eV per formula unit
Same arrangement of atoms: Zr2NiAs2, Tm2NiAs2, Yb2NiAs2
'''

On the 14th February 1955, a small stained glass memorial was unveiled for Oscar in Poets Corner, Westminster Abbey by his grandson Merlin Holland.

And what of his literary legacy? There have been over 300 different productions and several films of ‘The Importance of Being Ernest’. Oscar has become one of the most popular playwright’s after Shakespeare. He seems to grow in stature the longer it is from his death.

Jackie Bearman